Make Life Easy Let us do the hard work, searching, filtering e-mails and opportunities
The Simply Team works around the clock seven days a week to gather assignment offers with our Vendors and passes these offers to our contracted network of Interpreters via the Open Offers portal and via E-mail offers. The tools provided allow Interpreters to select assignments convenient to them, allowing you to search by facility, street name or city. Interpreters can turn E-mail communication on and off with the click of a button to regulate their communication preferences.
Remain Flexible
Everyday we have hundreds of assignments that are constantly updated throughout the day. Whether you do your search for work in the morning, afternoon or evening, you'll have a wealth of job offers at hand. Simply prides itself on providing the most information possible for each assignment allowing Interpreters to make an educated choice on which jobs to select. Assignments on the Open Offers portal present the assignment date, time, facility name and full address along with the expected appointment type and duration or other notes requested by the client. You Simply choose the ones you want.
Optimize Your Schedule
Interpreters are generally overloaded with phone call offers, text messages and hundreds of emails per day across multiple agencies. This causes chaos, confusion and brain overload! With Simply, our goal is to put Interpreters in charge of communication and allow Interpreters to visit our Open Offers portal at their leisure. Simply makes it simple with one Invoice per month listing all of your jobs allowing for easier transparency on payment. Simply's goal is that Interpreters choose work close to their home and convenient, since our network is vast, we have an Interpreter near the assignment location. If you have work at a particular location, simply input the facility or street name in our search tool to quickly fill your schedule with desired work. Whether you want 1 job a day or 10 jobs a day back to back. We are here to fill your schedule to your desire.
Can I really work for one agency?
While most Interpreters work for multiple agencies, it can often be difficult when it comes time to reporting assignment issues, managing your schedule and finally getting paid. With Simply, we use an unbiased scheduling system allowing everyone the opportunity to start and get on board with enough work to earn a living. When juggling multiple agencies, Interpreters often are provided with incorrect assignment duration causing issues with either the current assignment or the next one and a choice is often made on which agency to burn a bridge with. With Simply, Interpreters can report assignment issues and Simply will determine whether you should leave on-time from the current assignment or stay on while we will reassign the conflicting jobs same-day. This is a key benefit of stress relief when focusing their work from one agency. Get more work - Interpreters can report follow-ups to ensure a steady pipeline of future assignments all under the roof of Simply.
Pasted in at this point: a table of results
/*
Relaxed crystal structures (calculated, from a machine-learned potential, ±0.7 kcal/mol per atom)

### CaCd3O4
Space group P4/mmm (No. 123), 8 atoms in the conventional cell
Cell: a = 3.330 Å, c = 9.346 Å
Ca ×1 at 0.5000 0.5000 0.0000; neighbours 6 O at 2.35 Å
Cd ×2 at 0.0000 0.0000 0.7471; neighbours 6 O at 2.31–2.36 Å
Cd ×1 at 0.5000 0.5000 0.5000; neighbours 6 O at 2.31–2.35 Å
O ×2 at 0.5000 0.5000 0.2524; neighbours 5 Cd at 2.31–2.35 Å, 1 Ca at 2.36 Å
O ×1 at 0.0000 0.0000 0.0000; neighbours 4 Ca at 2.35 Å, 2 Cd at 2.36 Å
O ×1 at 0.0000 0.0000 0.5000; neighbours 6 Cd at 2.31–2.35 Å
Volume 103.6 Å³ per formula unit, formation energy -337 kcal/mol
Same arrangement of atoms: SnPb3Te4, CaMn3O4, Cu4BrCl3, AlZr3N4

---

### Ca3CdO4
Space group P4/mmm (No. 123), 8 atoms in the conventional cell
Cell: a = 3.369 Å, c = 9.478 Å
Ca ×2 at 0.0000 0.0000 0.7551; neighbours 6 O at 2.32–2.42 Å
Ca ×1 at 0.5000 0.5000 0.5000; neighbours 6 O at 2.38 Å
Cd ×1 at 0.5000 0.5000 0.0000; neighbours 6 O at 2.35–2.38 Å
O ×2 at 0.5000 0.5000 0.2483; neighbours 1 Cd at 2.35 Å, 5 Ca at 2.38 Å
O ×1 at 0.0000 0.0000 0.0000; neighbours 2 Ca at 2.32 Å, 4 Cd at 2.38 Å
O ×1 at 0.0000 0.0000 0.5000; neighbours 6 Ca at 2.38–2.42 Å
Volume 107.6 Å³ per formula unit, formation energy -518 kcal/mol
Same arrangement of atoms: SnPb3Te4, Cu4BrCl3, AlZr3N4


BaO with oxides of group 12 (computed, ±0.07 eV)

- Zn: reaction ZnO + BaO -> BaZnO2, reaction energy per formula unit formed -0.18 eV
- Cd: reaction CdO + BaO -> BaCdO2, reaction energy per formula unit formed -0.18 eV
- Hg: reaction HgO + BaO -> BaHgO2, reaction energy per formula unit formed -0.71 eV

IrO2 with oxides of the lanthanides (±4 kcal/mol)

element  reaction                   energy per formula unit of product (kcal/mol)
Pr       Pr2O3 + 2 IrO2 → Pr2Ir2O7  -13
Nd       Nd2O3 + 2 IrO2 → Nd2Ir2O7  -15
Eu       Eu2O3 + 2 IrO2 → Eu2Ir2O7  -11

P2O5 with oxides of group 13 (±0.2 eV)

- Al: reaction Al2O3 + 3 P2O5 → 2 AlP3O9, reaction energy per formula unit formed -2.65 eV, change in volume 4.4 %
- Ga: reaction Ga2O3 + 3 P2O5 → 2 GaP3O9, reaction energy per formula unit formed -2.31 eV, change in volume 3.9 %
- In: reaction In2O3 + 3 P2O5 → 2 InP3O9, reaction energy per formula unit formed -2.61 eV, change in volume 11.6 %

B2O3 with oxides of the 3d metals

| element | reaction | reaction energy per formula unit formed (eV) | change in volume (%) |
| --- | --- | --- | --- |
| Mn | MnO + 2 B2O3 -> MnB4O7 | -0.99 | 27.0 |
| Co | CoO + 2 B2O3 -> CoB4O7 | -0.69 | 22.6 |
| Ni | NiO + 2 B2O3 -> NiB4O7 | -0.44 | -3.4 |
| Cu | CuO + 2 B2O3 -> CuB4O7 | -0.52 | -6.4 |
| Zn | ZnO + 2 B2O3 -> ZnB4O7 | -0.64 | 22.8 |

TeO2 with oxides of group 12 (±0.15 eV)

element  reaction              reaction energy per formula unit formed (eV)  change in volume (%)
Zn       ZnO + TeO2 -> ZnTeO3  −0.25                                         3.4
Cd       CdO + TeO2 -> CdTeO3  −0.56                                         4.7
Hg       HgO + TeO2 -> HgTeO3  −0.23                                         −1.5

MoO2 with oxides of the alkali metals (±14 kJ/mol)

element  reaction                  energy per formula unit of product (kJ/mol)
Na       Na2O + 2 MoO2 = Na2Mo2O5  -34
K        K2O + 2 MoO2 = K2Mo2O5    -57
Rb       Rb2O + 2 MoO2 = Rb2Mo2O5  -18
*/
Friendly Reminders
We realize that many Interpreters work for multiple agencies and to make life easier, Simply sends reminders for upcoming assignments. Every weekend, the Simply Team is working hard at looking at your schedule for any possible conflicts in assignment date/times and locations and sends you a personalized Email with your assignments for the week. One day before and same day, we also send out Email reminders of assignment offers. Two days before, we send an additional reminder for Medical Evaluations. While we do send out reminders, remember that Interpreters are responsible for their schedule and reminders are sent as a courtesy.
RUSH Offers
Our Scheduling team's aim is to get to know you. Your typical scheduled availability, locations covered and assignment preferences. Place your confidence in our Scheduling team by being available and communicating promptly, we can then utilize our scheduling expertise to maximize your schedule with efficiency in mind.
Easy Invoicing
Simply prides itself on making on-time payments each and every month. Simply pays Interpreters once per month on the last day of every month, for Invoices submitted on time. One Invoice per month with all of your assignments makes Invoicing more transparent and easier to reference and keep track of. ACH Direct Deposit or Checks by mail are offered.
(numbers from a calculation from elsewhere)
## Relaxed crystal structure (computed, machine-learned potential, ±0.7 kcal/mol per atom)

### Ag3MgAs2O8
Space group P1 (No. 1), 14 atoms in the conventional cell
Cell: a = 5.554 Å, b = 5.660 Å, c = 6.931 Å, α = 94.06 °, β = 95.09 °, γ = 92.22 °
Mg ×1 at 0.5319 0.0300 0.7786; neighbours 5 O at 1.98–2.11 Å
Ag ×1 at 0.9067 0.5293 0.0977; neighbours 4 O at 2.18–2.56 Å
Ag ×1 at 0.0076 0.6597 0.5576; neighbours 4 O at 2.08–2.14 Å
Ag ×1 at 0.5276 0.0027 0.2600; neighbours 4 O at 2.37–2.52 Å
As ×1 at 0.0161 0.0155 0.9620; neighbours 4 O at 1.66–1.72 Å
As ×1 at 0.4652 0.4959 0.5077; neighbours 4 O at 1.67–1.72 Å
O ×1 at 0.7669 0.1664 0.0202; neighbours 1 As at 1.72 Å, 1 Mg at 2.11 Å, 2 Ag at 2.18–2.43 Å
O ×1 at 0.2363 0.1684 0.8730; neighbours 1 As at 1.66 Å, 1 Mg at 1.99 Å
O ×1 at 0.1988 0.4258 0.3766; neighbours 1 As at 1.68 Å, 2 Ag at 2.14–2.53 Å
O ×1 at 0.5947 0.2507 0.5784; neighbours 1 As at 1.67 Å, 1 Mg at 1.98 Å, 1 Ag at 2.52 Å
O ×1 at 0.3757 0.6977 0.6824; neighbours 1 As at 1.72 Å, 1 Mg at 2.08 Å, 1 Ag at 2.14 Å
O ×1 at 0.6667 0.6444 0.3859; neighbours 1 As at 1.69 Å, 3 Ag at 2.14–2.56 Å
O ×1 at 0.1264 0.8669 0.1475; neighbours 1 As at 1.67 Å, 2 Ag at 2.22–2.37 Å
O ×1 at 0.8502 0.8383 0.7828; neighbours 1 As at 1.72 Å, 1 Ag at 2.08 Å, 1 Mg at 2.11 Å
Volume 216.2 Å³ per formula unit, formation energy -392 kcal/mol

* * *

Relaxed crystal structures (computed, from a machine-learned potential, ±5 kJ/mol per atom)

### DyAg2In
Space group Fm-3m (No. 225), 16 atoms in the conventional cell
Cell: a = 6.878 Å
Dy ×4 at 0.5000 0.5000 0.0000; neighbours 8 Ag at 2.98 Å, 6 In at 3.44 Å
In ×4 at 0.0000 0.0000 0.5000; neighbours 8 Ag at 2.98 Å, 6 Dy at 3.44 Å
Ag ×8 at 0.2500 0.7500 0.7500; neighbours 4 In at 2.98 Å, 4 Dy at 2.98 Å, 6 Ag at 3.44 Å
Volume 81.3 Å³ per formula unit, formation energy -161 kJ/mol

### Dy2IrAg
Space group Fm-3m (No. 225), 16 atoms in the conventional cell
Cell: a = 6.948 Å
Dy ×8 at 0.2500 0.7500 0.7500; neighbours 4 Ir at 3.01 Å, 4 Ag at 3.01 Å, 6 Dy at 3.47 Å
Ag ×4 at 0.0000 0.0000 0.0000; neighbours 8 Dy at 3.01 Å, 6 Ir at 3.47 Å
Ir ×4 at 0.0000 0.0000 0.5000; neighbours 8 Dy at 3.01 Å, 6 Ag at 3.47 Å
Volume 83.9 Å³ per formula unit, formation energy -225 kJ/mol

### DyLuAg2
Space group Fm-3m (No. 225), 16 atoms in the conventional cell
Cell: a = 7.120 Å
Dy ×4 at 0.0000 0.0000 0.5000; neighbours 8 Ag at 3.08 Å, 6 Lu at 3.56 Å
Lu ×4 at 0.0000 0.0000 0.0000; neighbours 8 Ag at 3.08 Å, 6 Dy at 3.56 Å
Ag ×8 at 0.2500 0.7500 0.7500; neighbours 4 Dy at 3.08 Å, 4 Lu at 3.08 Å, 6 Ag at 3.56 Å
Volume 90.2 Å³ per formula unit, formation energy -111 kJ/mol

* * *

## Crystal structures (calculated, ±5 kJ/mol per atom)

### KNaB2H8
Space group R-3m (No. 166), 36 atoms in the conventional cell
Cell: a = 4.555 Å, c = 20.077 Å
K ×3 at 0.0000 0.0000 0.5000
Na ×3 at 0.6667 0.3333 0.3333
B ×6 at 0.6667 0.3333 0.5946
H ×6 at 0.6667 0.3333 0.6552
H ×18 at 0.9578 0.4789 0.5736
Volume 120.3 Å³ per formula unit, formation energy -474 kJ/mol

### KH4B5O10
Space group P2_1/c (No. 14), 80 atoms in the conventional cell
Cell: a = 9.407 Å, b = 7.451 Å, c = 11.335 Å, β = 97.40 °
K ×4 at 0.8282 0.5695 0.2675
B ×4 at 0.6727 0.3889 0.5520
B ×4 at 0.8684 0.5930 0.5735
B ×4 at 0.7972 0.4517 0.7551
B ×4 at 0.9324 0.3093 0.9326
B ×4 at 0.7527 0.5233 0.9615
H ×4 at 0.5598 0.3432 0.3976
H ×4 at 0.5973 0.6765 0.0131
H ×4 at 0.4069 0.8083 0.2797
H ×4 at 0.5374 0.9355 0.2751
O ×4 at 0.6882 0.3639 0.6711
O ×4 at 0.5647 0.3049 0.4822
If the last day is a weekend or bank holiday, it will be delayed to the next working day. Checks by mail depend upon your mail service.
Join The Simply Way!